Data management is one of the most critical areas where the ORMGP partnership continues to have considerable success. A robust data model has been built to house a wealth of water related and geological information required for hydrological and hydrogeological analysis of watersheds originating within the ORMGP study area.
Unrelated to the piece above, simulation data:
+++
Computed conformers (gas phase, atoms numbered as in the SMILES, hydrogens last, ±0.1 kcal/mol)

**C[S@](=O)[C@@H](CCCO)C(=O)O**

conformer	shape	relative energy (kcal/mol)
1	C1-S2-C4-C5 -70°; S2-C4-C5-C6 -153°; C4-C5-C6-C7 82°; C5-C6-C7-O8 -61°; C6-C7-O8-H22 -177°; hydrogen bond O11-H···O3 1.72 Å	0.00
2	C1-S2-C4-C5 -73°; S2-C4-C5-C6 -167°; C4-C5-C6-C7 50°; C5-C6-C7-O8 -71°; C6-C7-O8-H22 -56°; hydrogen bond O11-H···O3 1.72 Å	0.22
3	C1-S2-C4-C5 -70°; S2-C4-C5-C6 -155°; C4-C5-C6-C7 -177°; C5-C6-C7-O8 -178°; C6-C7-O8-H22 -64°; hydrogen bond O11-H···O3 1.72 Å	0.84
4	C1-S2-C4-C5 -73°; S2-C4-C5-C6 -58°; C4-C5-C6-C7 -174°; C5-C6-C7-O8 63°; C6-C7-O8-H22 -177°; hydrogen bond O11-H···O3 1.72 Å	1.43
5	C1-S2-C4-C5 176°; S2-C4-C5-C6 -175°; C4-C5-C6-C7 62°; C5-C6-C7-O8 -75°; C6-C7-O8-H22 -176°; hydrogen bond O11-H···O8 1.78 Å	1.83

**C[S@](=O)[C@@H](CF)C(=O)O**

conformer	shape	relative energy (kcal/mol)
1	C1-S2-C4-C5 -68°; S2-C4-C5-F6 -50°; S2-C4-C7-O8 -137°; C4-C7-O9-H16 -11°; hydrogen bond O9-H···O3 1.68 Å	0.00
2	C1-S2-C4-C5 -71°; S2-C4-C5-F6 -147°; S2-C4-C7-O8 -132°; C4-C7-O9-H16 -13°; hydrogen bond O9-H···O3 1.75 Å	1.95
3	C1-S2-C4-C5 163°; S2-C4-C5-F6 70°; S2-C4-C7-O8 8°; C4-C7-O9-H16 179°	2.66
4	C1-S2-C4-C5 53°; S2-C4-C5-F6 -81°; S2-C4-C7-O8 139°; C4-C7-O9-H16 10°; hydrogen bond O9-H···O3 1.76 Å	2.86
5	C1-S2-C4-C5 162°; S2-C4-C5-F6 -178°; S2-C4-C7-O8 92°; C4-C7-O9-H16 179°	2.99

**C[S@](=O)[C@@H](CO)C(=O)O**

conformer	shape	relative energy (kcal/mol)
1	C1-S2-C4-C5 -73°; S2-C4-C5-O6 75°; C4-C5-O6-H16 66°; S2-C4-C7-O8 -136°; C4-C7-O9-H17 -10°; hydrogen bond O6-H···O8 2.10 Å; hydrogen bond O9-H···O3 1.70 Å	0.00
2	C1-S2-C4-C5 -68°; S2-C4-C5-O6 -164°; C4-C5-O6-H16 -65°; S2-C4-C7-O8 -140°; C4-C7-O9-H17 -9°; hydrogen bond O6-H···O8 2.13 Å; hydrogen bond O9-H···O3 1.69 Å	1.53
3	C1-S2-C4-C5 86°; S2-C4-C5-O6 68°; C4-C5-O6-H16 -67°; S2-C4-C7-O8 85°; C4-C7-O9-H17 -1°; hydrogen bond O6-H···O3 1.87 Å; hydrogen bond O9-H···O6 1.74 Å	3.84
4	C1-S2-C4-C5 157°; S2-C4-C5-O6 -75°; C4-C5-O6-H16 58°; S2-C4-C7-O8 13°; C4-C7-O9-H17 -179°; hydrogen bond O6-H···O3 1.93 Å	4.13
+++
(end of the data)
A concerning issue related to water data is the large number of practitioners that are out in the field collecting water data. At every level of government there are many different departments, ministries and agencies all collecting water related data – often in the same water bodies, without knowing what others are collecting. This is on top of all the data that is also being collected by consultants working for both private clients as well as government agencies. These data are stored on individual computers and files, and then used to inform the decisions for which they were collected. However, often they become lost and therefore unusable for longer term decision making. Having initially begun with the Ministry of the Environment’s (MOE) Water Well Information System (WWIS) database, the ORMGP’s database has now grown to 100 Gigabytes, and into what is likely the most comprehensive, actively managed water related database in Canada. The data management model goes well beyond traditional approaches in many powerful ways, two important ones being: i) the incorporation of temporal data measurements such as pumping rates, water quality results, and long-term water level measurements; and ii) by assigning each well screen to a geological unit/aquifer using an “authoritative” geological interpretation.
An updated 2021 Database manual is now available:
So what is the purpose of collecting and managing all of this water data?
If it cannot be brought to bear on future decisions, then indeed it might be a waste of time and energy. So with the ORMGP, the path forward is to ensure that the data is: i) of a high quality (we are continually correcting and fixing poor data); ii) readily accessible; and iii) where possible, interpreted in smart, responsible ways so as to inform decision making.
**Bond lengths and angles, calculated (isolated molecules, atoms numbered as in the SMILES, hydrogens last)**

N#CC/C=C/C(=O)CN

bond: length (Å)
N1#C2: 1.156
C2-C3: 1.462
C3-C4: 1.500
C4=C5: 1.333
C5-C6: 1.489
C6=O7: 1.213
C6-C8: 1.518
C8-N9: 1.444
C3-H10: 1.091
C3-H11: 1.091
C4-H12: 1.083
C5-H13: 1.084
C8-H14: 1.094
C8-H15: 1.093
N9-H16: 1.012
N9-H17: 1.012

angle: value (degrees)
N1-C2-C3: 178.5
C2-C3-C4: 113.3
C3-C4-C5: 125.5
C4-C5-C6: 120.5
C5-C6-O7: 122.4
C5-C6-C8: 115.7
O7-C6-C8: 121.9
C6-C8-N9: 116.1

NC(=O)CC(=O)/C=C/CBr

bond: length (Å)
N1-C2: 1.356
C2=O3: 1.215
C2-C4: 1.523
C4-C5: 1.517
C5=O6: 1.218
C5-C7: 1.474
C7=C8: 1.339
C8-C9: 1.482
C9-Br10: 1.954
N1-H11: 1.004
N1-H12: 1.005
C4-H13: 1.084
C4-H14: 1.088
C7-H15: 1.083
C8-H16: 1.084
C9-H17: 1.085
C9-H18: 1.084

angle: value (degrees)
N1-C2-O3: 123.7
N1-C2-C4: 113.8
O3-C2-C4: 122.5
C2-C4-C5: 109.3
C4-C5-O6: 120.1
C4-C5-C7: 119.3
O6-C5-C7: 120.6
C5-C7-C8: 123.6
C7-C8-C9: 122.6
C8-C9-Br10: 109.4

NC(=O)CC(=O)/C=C/CC(F)(F)F

bond: length (Å)
N1-C2: 1.356
C2=O3: 1.215
C2-C4: 1.523
C4-C5: 1.517
C5=O6: 1.217
C5-C7: 1.475
C7=C8: 1.337
C8-C9: 1.495
C9-C10: 1.509
C10-F11: 1.338
C10-F12: 1.337
C10-F13: 1.337
N1-H14: 1.004
N1-H15: 1.004
C4-H16: 1.085
C4-H17: 1.088
C7-H18: 1.083
C8-H19: 1.084
C9-H20: 1.090
C9-H21: 1.088

angle: value (degrees)
N1-C2-O3: 123.7
N1-C2-C4: 113.9
O3-C2-C4: 122.4
C2-C4-C5: 109.4
C4-C5-O6: 120.1
C4-C5-C7: 119.3
O6-C5-C7: 120.5
C5-C7-C8: 123.5
C7-C8-C9: 123.0
C8-C9-C10: 112.1
C9-C10-F11: 111.7
C9-C10-F12: 111.0
C9-C10-F13: 111.8
F11-C10-F12: 107.5
(end of the data)
Although the concept of “Data Driven Decision Making” sounds perfectly reasonable, in practice it is not implemented nearly as often as one would think. External influences (e.g. pressure from clients, money, poor access to data, etc.) can often have more of an influence on any given water management decision than turning to the data for answers. Sometimes it can make sense to have other influences drive decisions – but the reality is, that it is often the cost of searching out past data that prevents practitioners from incorporating ‘what we know’ (i.e. data) into decision making. By creating a one-window approach to accessing water related data, the ORMGP program aims to allow practitioners and decision makers to factor real data into any decision.
Since the inception of the program in 2001 the database has grown and as of late 2024, now incorporates:
- Over 645,000 borehole locations (580,000 of these are MOE water well records, with the remainder comprised largely of consultant drilled geotechnical boreholes and various monitoring wells);
- Over 11,800 geologically logged outcrops/river or bluff sections;
- 2.2 million geological layer descriptions;
- Over 14,000 geo-referenced consultant/other reports or papers;
- 159 million water-level measurements from over 700 monitoring wells;
- 1.1 million daily pumping rate measurements from 80 active municipal drinking water supply wells;
- 965,000 individual chemical constituent analyses from samples taken from any of the monitoring or pumping wells;
- 17,700 surface-water monitoring stations and 4.2 million daily streamflow measurements;
- 9,300 “Flowing Water Information Sites” that contain links to externally held benthic and fisheries data;
- 994 climate stations, with 28 million meteorological readings.
The main database is hosted on the program’s server with a synchronization procedure in place to ensure that up-to-date information is routinely shared between the main database, the program’s website and technical staff at partner agencies. Several scripted database routines are scheduled to run every weekend. These routines update key tables in the database to ensure that the program’s website is up-to-date with the database. As a consequence of the established procedures the website will be out of synchronization with the database by a maximum of only one week. Program data has been interpreted in many different ways and interpretations, as well as the raw data, are both made readily accessible via the program’s website.
A significant component of the data management program has been to inventory, digitally scan and photograph key hydrogeological reports and documents. This key “knowledge management’ plank has led to over 14,000 documents now scanned and available to partner agencies and consulting firms as pdf files.
The need by all agencies for ready access to up-to-date, high-quality data is fundamental to sound water resource management. The program continues to assist partner agencies to address this need by fostering data collection and sound data management.